
Wouldn't It Be Nice If Race Didn't Matter? But It Does.


Luisa Casagrande‘s insight:


Race conscious programs in an era of color blindness.


Recently, I have found myself thinking back to the early 1990s, around the time that I graduated from college, and how we talked about race relations and racial differences in those days. Our minds were swirling with discussions of Rodney King and debates about political correctness. Many of us were eager to talk about race at the same time as we feared that we might say the wrong thing or perhaps be misunderstood. Perusing my bookshelf, I pulled my dog-eared copy of Cornel West’s 1993 book, Race Matters[1], and flipped through the pages; I noticed extra markings and exclamation points in the margins next to this statement:


How we set up the terms for discussing racial issues shapes our perception and response to these issues.

West’s insight seems as relevant today as it did 20 years ago. This week, the Supreme Court offered its decision on Fisher v. University of Texas, a case in which a white student sought to challenge the university’s policy of using race – along with many other factors – to determine undergraduate admission. Many critics contend that university admissions policies should be completely blind to race, and therefore, such race-conscious policies ought to be eliminated. But, due to patterns of segregation and socio-economic inequalities, others argue that race is inherently involved in university admission decisions even when attempts are made to devise race-neutral policies. Consistent with this view, in her dissenting opinion from the Supreme Court’s ruling, Justice Ruth Bader Ginsburg indicates that “only an ostrich could regard the supposedly [race-]neutral alternatives as race unconscious.”


The truth is, whether we like it or not, we tend to notice other people’s race [3]. Yet, rather than addressing racial differences directly, we often go to great lengths to avoid talking about race. For example, in a study by Michael Norton, Samuel Sommers, Evan Apfelbaum and their colleagues [4], White participants were presented with photos of other people—some of whom were Black and some of whom were White—and they were asked to guess which of the photos a partner held in their hand. Although asking about the race of the person would have helped participants to identify the target photo more quickly, many participants avoided asking about race and took more time to complete the task; this tendency was especially pronounced when their partner was Black.

Pasted in at this point: a table of results
+++
Relaxed crystal structures (computed, ±0.03 eV per atom)

### OsTe2Cl12
Space group P-1 (No. 2), 15 atoms in the conventional cell
Cell: a = 6.478 Å, b = 6.982 Å, c = 10.391 Å, α = 71.07 °, β = 75.87 °, γ = 64.47 °
Te ×2 at 0.7495 0.7471 0.7546; neighbours 3 Cl at 2.30 Å
Os ×1 at 0.0000 0.0000 0.0000; neighbours 6 Cl at 2.32 Å
Cl ×2 at 0.0313 0.6950 0.5690; neighbours 1 Te at 2.31 Å
Cl ×2 at 0.5700 0.5716 0.6929; neighbours 1 Te at 2.32 Å
Cl ×2 at 0.3938 0.7937 0.9943; neighbours 1 Os at 2.32 Å
Cl ×2 at 0.9900 0.0221 0.2207; neighbours 1 Os at 2.33 Å
Cl ×2 at 0.0795 0.3160 0.9051; neighbours 1 Os at 2.33 Å
Cl ×2 at 0.4803 0.9083 0.3575; neighbours 1 Te at 2.30 Å
Volume 398.2 Å³ per formula unit, formation energy -9.50 eV per formula unit

---

### OsVCl
Space group Cm (No. 8), 6 atoms in the conventional cell
Cell: a = 5.747 Å, b = 3.045 Å, c = 6.132 Å, β = 108.43 °
V ×2 at 0.0397 0.0000 0.0223; neighbours 3 Os at 2.22–2.42 Å, 3 Cl at 2.47–2.90 Å
Os ×2 at 0.4169 0.0000 0.2717; neighbours 3 V at 2.22–2.42 Å, 1 Cl at 2.53 Å
Cl ×2 at 0.5436 0.0000 0.7060; neighbours 3 V at 2.47–2.90 Å, 1 Os at 2.53 Å
Volume 50.9 Å³ per formula unit, formation energy -0.16 eV per formula unit

---

### Re2P3Cl24
Space group P4_2/mbc (No. 135), 116 atoms in the conventional cell
Cell: a = 14.517 Å, c = 13.703 Å
Re ×8 at 0.3747 0.2481 0.0000; neighbours 6 Cl at 2.31–2.35 Å
P ×8 at 0.3746 0.8746 0.7500; neighbours 4 Cl at 1.93 Å
P ×4 at 0.5000 0.5000 0.2500; neighbours 4 Cl at 1.94 Å
Cl ×8 at 0.4735 0.1208 0.0000; neighbours 1 Re at 2.34 Å
Cl ×8 at 0.5014 0.3477 0.0000; neighbours 1 Re at 2.34 Å
Cl ×8 at 0.2756 0.3760 0.0000; neighbours 1 Re at 2.35 Å
Cl ×16 at 0.3754 0.2490 0.1688; neighbours 1 Re at 2.31 Å
Cl ×8 at 0.2496 0.1460 0.0000; neighbours 1 Re at 2.34 Å
Cl ×16 at 0.2681 0.8741 0.6657; neighbours 1 P at 1.93 Å
Cl ×16 at 0.3742 0.9850 0.8303; neighbours 1 P at 1.94 Å
Cl ×16 at 0.6083 0.5007 0.1675; neighbours 1 P at 1.94 Å
Volume 722.0 Å³ per formula unit, formation energy -22.91 eV per formula unit

---

### TaP4S10Cl5
Space group P-1 (No. 2), 40 atoms in the conventional cell
Cell: a = 9.488 Å, b = 10.778 Å, c = 11.340 Å, α = 71.29 °, β = 68.09 °, γ = 67.41 °
Ta ×2 at 0.4533 0.3669 0.6642; neighbours 6 Cl at 2.25–2.55 Å
P ×2 at 0.4912 0.1710 0.2397; neighbours 4 S at 1.91–2.10 Å
P ×2 at 0.1929 0.1428 0.1570; neighbours 4 S at 1.91–2.10 Å
P ×2 at 0.1973 0.4585 0.1582; neighbours 4 S at 1.91–2.10 Å
P ×2 at 0.1109 0.2303 0.4444; neighbours 4 S at 1.91–2.10 Å
S ×2 at 0.3534 0.1500 0.4346; neighbours 2 P at 2.10 Å
S ×2 at 0.1503 0.6478 0.0727; neighbours 1 P at 1.91 Å
S ×2 at 0.0117 0.7890 0.3770; neighbours 1 P at 1.91 Å
S ×2 at 0.1455 0.0446 0.0701; neighbours 1 P at 1.91 Å
S ×2 at 0.0598 0.4387 0.3533; neighbours 2 P at 2.10 Å
S ×2 at 0.4395 0.3794 0.1484; neighbours 2 P at 2.09 Å
S ×2 at 0.4359 0.0638 0.1460; neighbours 2 P at 2.10 Å
S ×2 at 0.0552 0.1229 0.3516; neighbours 2 P at 2.09 Å
S ×2 at 0.7122 0.0970 0.2303; neighbours 1 P at 1.91 Å
S ×2 at 0.1427 0.3508 0.0649; neighbours 2 P at 2.10 Å
Cl ×2 at 0.3587 0.4872 0.4620; neighbours 2 Ta at 2.55 Å
Cl ×2 at 0.6364 0.2074 0.5431; neighbours 1 Ta at 2.30 Å
Cl ×2 at 0.2680 0.2569 0.7422; neighbours 1 Ta at 2.25 Å
Cl ×2 at 0.4280 0.7150 0.1758; neighbours 1 Ta at 2.25 Å
Cl ×2 at 0.7180 0.4397 0.2566; neighbours 1 Ta at 2.30 Å
Volume 485.9 Å³ per formula unit, formation energy -11.97 eV per formula unit

---

### TaP4S5Cl5
Space group P-1 (No. 2), 30 atoms in the conventional cell
+++

Due to concerns about appearing racist, it may be that we don’t want to talk about race or think about people in terms of racial differences, even though we know that racial differences exist. For many well-intentioned people who adopt color-blind views (perhaps thinking “I don’t see race”), they might mean to say that they visually recognize racial differences but don’t believe those differences should matter.

The problem is, racial differences still do matter. Black Americans often encounter racial prejudice and discrimination in their everyday lives [5, 6], and regular exposure to racial prejudice and discrimination can contribute to poorer health outcomes [7]. Prevailing negative stereotypes can also undermine the standardized test performance of African Americans and other negatively stereotyped groups, which have real implications for university admissions [8]. In employment settings, African American job candidates are often less likely to receive interviews or job offers relative to equally qualified European American candidates [9].

In light of these trends, we need to distinguish more clearly between how we wish things were and how things actually are. As stated eloquently by Justice Anthony Kennedy in a prior ruling [10], “the enduring hope is that race should not matter; the reality is that too often it does.” Given the reality that racial differences can often present distinct and detrimental barriers to achievement for members of racial minority groups, we must ask ourselves why it should be considered inappropriate to use race conscious programs as one means of remedying such negative effects. Avoiding the issue of race doesn’t make racial issues go away. Rather, we need to have the courage to talk more openly about racial issues and address the real challenges associated with racial differences in our society today.


Original News: http://www.psychologytoday.com/blog/beyond-the-conflict/201306/wouldnt-it-be-nice-if-race-didnt-matter-it-does

